Real talk for a moment: college is hard. It is nothing like high school and it's hard. College with ADHD is a whole new level of challenging. It feels paralyzingly impossible at first. My first semester I was handed a syllabus for all six of my classes. With the reading and assignments for the whole semester. That I have to keep track of in that planner I never opened past the first week in September. And I have to read 450 pages a night. In an environment with 50 other people around. all. the. time. It took dropping out, coming back, getting on medication and serious dedication to actually feel like I wasn't drowning.
It's a learning curve and it takes a lot of patience to find what works for you. One significant change I made was in the way of organization. Sometimes I felt so terribly dumb and behind because I learned differently and struggled to stay organized. There is NOTHING wrong with taking charge of your education even if it is in a different manner than that of your peers.
On Pinterest I kept coming across "home management binders" and thought "college kids need this". After searching and searching I couldn't find one so I made my own. In this post I will give an outline of what I did to organize the important things in my life. I will include the printables in the future.
My binder has:
-A cute title page
-Tabs and sticky notes
-Class Schedule
-Textbook rentals
-Shopping List
-Meal planning
-Bank Account Information
-A folder insert for important documents
First, I made a pretty front page so I would actually want to open it.
Flawless, I know.
I have tabs and sticky notes I use to mark/note anything throughout the binder. (Note: I ended up using these less than I thought I would. I realized later they were more for show ;)
I also keep a master list of my class schedule in my binder. The first few weeks of the semester it's helpful to have the class times, room numbers and professors names. I also keep their e-mail/office hours written down here so it's easy to reference.
I rent my textbooks and I frequently forget where they're from and when to return them. I have learned the hard way that the "late fee" is not a joke. I keep this list of my rented books and when they're due so at the end of the semester I am not scrambling to return them.
This is the first year I don't have a meal plan so grocery shopping and cooking is all new to me. However, I generally eat the same things on a daily basis. I wrote out a general shopping list to have so I can plan ahead for cost, where to shop, etc.
Every Sunday I take the time to plan our my meals so I know what to buy or the ensure I won't be making any last minute stops for food.
I have multiple bank accounts and I lose track of things easily so it is helpful for me to have all of this information in one place.
Pasted in at this point: numbers from a calculation
Crystal structures (computed, ±3 kJ/mol per atom)

Hf3N2O3
Space group Cmcm (No. 63), 32 atoms in the conventional cell
Cell: a = 4.034 Å, b = 10.493 Å, c = 10.512 Å
Hf ×4 at 0.0000 0.1917 0.2500; neighbours 4 O at 2.10–2.11 Å, 2 N at 2.13 Å
Hf ×8 at 0.0000 0.1439 0.9424; neighbours 3 O at 2.06–2.30 Å, 3 N at 2.11–2.19 Å
N ×8 at 0.0000 0.3010 0.4211; neighbours 4 Hf at 2.11–2.19 Å
O ×4 at 0.0000 0.2477 0.7500; neighbours 4 Hf at 2.11–2.30 Å
O ×8 at 0.0000 0.0437 0.1160; neighbours 3 Hf at 2.06–2.11 Å
Volume 111.2 Å³ per formula unit, formation energy -2262 kJ/mol

Hf2N2O
Space group P1 (No. 1), 40 atoms in the conventional cell
Cell: a = 8.652 Å, b = 8.704 Å, c = 8.706 Å, α = 109.64 °, β = 109.37 °, γ = 109.22 °
Hf ×1 at 0.9995 0.5005 0.9977; neighbours 4 O at 2.09–2.14 Å, 2 N at 2.11–2.14 Å
Hf ×1 at 0.5373 0.7507 0.2846; neighbours 4 N at 2.12–2.24 Å, 2 O at 2.12–2.23 Å
Hf ×1 at 0.2479 0.7140 0.4637; neighbours 4 N at 2.12–2.23 Å, 2 O at 2.13–2.17 Å
Hf ×1 at 0.2513 0.2164 0.9661; neighbours 4 N at 2.12–2.21 Å, 2 O at 2.14–2.18 Å
Hf ×1 at 0.9575 0.2436 0.2157; neighbours 3 N at 2.06–2.20 Å, 3 O at 2.10–2.23 Å
Hf ×1 at 0.2263 0.9658 0.2575; neighbours 4 N at 2.09–2.18 Å, 2 O at 2.18–2.27 Å
Hf ×1 at 0.4993 0.0009 0.0003; neighbours 2 O at 2.14–2.16 Å, 4 N at 2.15–2.19 Å
Hf ×1 at 0.4998 0.4904 0.4972; neighbours 5 N at 2.10–2.19 Å, 1 O at 2.27 Å
Hf ×1 at 0.7807 0.0361 0.7486; neighbours 4 N at 2.12–2.21 Å, 2 O at 2.12–2.24 Å
Hf ×1 at 0.7123 0.4724 0.2608; neighbours 4 N at 2.09–2.24 Å, 2 O at 2.21–2.25 Å
Hf ×1 at 0.9990 0.9988 0.5091; neighbours 5 N at 2.11–2.21 Å, 1 O at 2.30 Å
Hf ×1 at 0.2866 0.5283 0.7376; neighbours 4 N at 2.09–2.23 Å, 2 O at 2.20–2.26 Å
Hf ×1 at 0.0436 0.7622 0.7853; neighbours 4 N at 2.08–2.18 Å, 2 O at 2.24–2.28 Å
Hf ×1 at 0.7469 0.2833 0.5337; neighbours 5 N at 2.11–2.26 Å, 1 O at 2.22 Å
Hf ×1 at 0.7456 0.7798 0.0295; neighbours 3 N at 2.06–2.14 Å, 3 O at 2.12–2.25 Å
Hf ×1 at 0.4616 0.2480 0.7093; neighbours 5 N at 2.14–2.23 Å, 1 O at 2.17 Å
N ×1 at 0.2705 0.7328 0.2219; neighbours 4 Hf at 2.13–2.23 Å
N ×1 at 0.2231 0.4498 0.4599; neighbours 4 Hf at 2.09–2.23 Å
N ×1 at 0.2625 0.7722 0.7283; neighbours 4 Hf at 2.09–2.23 Å
N ×1 at 0.7763 0.7255 0.2556; neighbours 4 Hf at 2.11–2.24 Å
N ×1 at 0.2745 0.0134 0.0479; neighbours 4 Hf at 2.14–2.18 Å
N ×1 at 0.4536 0.4656 0.2274; neighbours 4 Hf at 2.12–2.17 Å
N ×1 at 0.9865 0.9583 0.7308; neighbours 4 Hf at 2.08–2.21 Å
N ×1 at 0.2375 0.9645 0.5115; neighbours 4 Hf at 2.12–2.18 Å
N ×1 at 0.2247 0.2755 0.7413; neighbours 4 Hf at 2.10–2.23 Å
N ×1 at 0.5468 0.5387 0.7741; neighbours 4 Hf at 2.06–2.19 Å
N ×1 at 0.4675 0.2273 0.4558; neighbours 4 Hf at 2.09–2.17 Å
N ×1 at 0.7282 0.9853 0.9527; neighbours 4 Hf at 2.12–2.20 Å
N ×1 at 0.7415 0.2290 0.2714; neighbours 4 Hf at 2.06–2.24 Å
N ×1 at 0.7767 0.5488 0.5378; neighbours 4 Hf at 2.09–2.23 Å
N ×1 at 0.7555 0.0306 0.4851; neighbours 4 Hf at 2.12–2.21 Å
N ×1 at 0.7321 0.2687 0.7830; neighbours 4 Hf at 2.11–2.26 Å
O ×1 at 0.9555 0.7257 0.9910; neighbours 4 Hf at 2.12–2.27 Å
O ×1 at 0.9644 0.5069 0.2312; neighbours 4 Hf at 2.14–2.23 Å
O ×1 at 0.4910 0.7658 0.0370; neighbours 4 Hf at 2.12–2.26 Å
O ×1 at 0.0454 0.2781 0.0118; neighbours 4 Hf at 2.13–2.24 Å
O ×1 at 0.0135 0.0433 0.2674; neighbours 4 Hf at 2.10–2.30 Å
O ×1 at 0.5313 0.7742 0.5449; neighbours 4 Hf at 2.12–2.27 Å
O ×1 at 0.0381 0.4946 0.7714; neighbours 4 Hf at 2.09–2.28 Å
O ×1 at 0.5082 0.2341 0.9640; neighbours 4 Hf at 2.14–2.25 Å
(end of the data)
I have a pocket to keep all of my important things. I have my check books, my passport, my passport pictures, my social security card. I also have two envelopes one for my checks and cash to go into my account and one for tips from work.
My organizational system is ALWAYS changing but this is how I keep my most important documents and information straight. Other management binders might include a calendar, a planner or an assignment list. I have a very specific calendar system that I may share in the future- so I don't keep that in my binder.
How do you you stay organized? How do you manage ADHD in college?